<<<
# Relaxed crystal structures (computed, machine-learned potential, ±0.05 eV/atom)

### K2LiH2Se2O6
Space group P1 (No. 1), 13 atoms in the conventional cell
Cell: a = 4.930 Å, b = 4.975 Å, c = 8.829 Å, α = 84.77 °, β = 78.05 °, γ = 89.84 °
K ×1 at 0.6286 0.4079 0.6878
K ×1 at 0.2716 0.3050 0.3353
Li ×1 at 0.4885 0.0125 0.9977
H ×1 at 0.2851 0.5204 0.9736
H ×1 at 0.0978 0.2639 0.9853
Se ×1 at 0.0599 0.9126 0.7744
Se ×1 at 0.7928 0.7898 0.2412
O ×1 at 0.2574 0.3351 0.0223
O ×1 at 0.8695 0.0913 0.9130
O ×1 at 0.3461 0.8295 0.8463
O ×1 at 0.4705 0.8378 0.2075
O ×1 at 0.1718 0.1558 0.6320
O ×1 at 0.7607 0.5384 0.3837
Volume 211.0 Å³ per formula unit, formation energy -1.440 eV/atom

---

### K2LiH2Se2O6
Space group P1 (No. 1), 13 atoms in the conventional cell
Cell: a = 5.789 Å, b = 6.590 Å, c = 6.824 Å, α = 61.42 °, β = 65.15 °, γ = 76.38 °
K ×1 at 0.2262 0.1486 0.2121
K ×1 at 0.6551 0.7401 0.8083
Li ×1 at 0.7605 0.1763 0.8760
H ×1 at 0.7161 0.1882 0.2082
H ×1 at 0.1372 0.8927 0.8501
Se ×1 at 0.8780 0.6728 0.2358
Se ×1 at 0.3003 0.3645 0.6008
O ×1 at 0.7054 0.3227 0.0675
O ×1 at 0.1454 0.7262 0.9599
O ×1 at 0.6634 0.8546 0.1276
O ×1 at 0.5042 0.2052 0.7400
O ×1 at 0.9545 0.7920 0.3643
O ×1 at 0.1141 0.1716 0.6440
Volume 207.3 Å³ per formula unit, formation energy -1.350 eV/atom

---

### K2LiH2Se2O6
Space group P1 (No. 1), 13 atoms in the conventional cell
Cell: a = 4.961 Å, b = 6.615 Å, c = 7.252 Å, α = 65.76 °, β = 70.41 °, γ = 74.83 °
K ×1 at 0.6563 0.5863 0.5905
K ×1 at 0.3684 0.5043 0.2543
Li ×1 at 0.4520 0.0847 0.7486
H ×1 at 0.7755 0.8827 0.1610
H ×1 at 0.0780 0.2825 0.7265
Se ×1 at 0.0746 0.0934 0.2488
Se ×1 at 0.9768 0.7933 0.8613
O ×1 at 0.8208 0.7361 0.1397
O ×1 at 0.2455 0.3586 0.6640
O ×1 at 0.1476 0.8395 0.4221
O ×1 at 0.8260 0.0556 0.7704
O ×1 at 0.7380 0.1104 0.2312
O ×1 at 0.3155 0.8022 0.8484
Volume 202.3 Å³ per formula unit, formation energy -1.337 eV/atom

---

### K2LiH2Se2O6
Space group P1 (No. 1), 13 atoms in the conventional cell
Cell: a = 5.316 Å, b = 6.601 Å, c = 6.787 Å, α = 89.17 °, β = 67.56 °, γ = 70.78 °
K ×1 at 0.2716 0.3531 0.1960
K ×1 at 0.7152 0.7485 0.8972
Li ×1 at 0.5015 0.3568 0.5907
H ×1 at 0.8281 0.2306 0.2017
H ×1 at 0.2920 0.6898 0.4832
Se ×1 at 0.8341 0.9039 0.3375
Se ×1 at 0.0930 0.1456 0.7622
O ×1 at 0.8216 0.3192 0.9742
O ×1 at 0.0960 0.7836 0.1022
O ×1 at 0.5278 0.9492 0.3045
O ×1 at 0.3992 0.1498 0.7794
O ×1 at 0.8373 0.1823 0.3394
O ×1 at 0.2305 0.5753 0.5503
Volume 206.2 Å³ per formula unit, formation energy -1.341 eV/atom

# Relaxed crystal structure (±5 kJ/mol per atom)

KLiWH2O5
Space group Pbca (No. 61), 80 atoms in the conventional cell
Cell: a = 7.673 Å, b = 12.799 Å, c = 10.562 Å
K ×8 at 0.6888 0.6340 0.8027; neighbours 8 O at 2.77–3.05 Å
Li ×8 at 0.0136 0.8231 0.9324; neighbours 4 O at 1.89–1.96 Å
H ×8 at 0.2509 0.6356 0.9712; neighbours 1 O at 0.98 Å
H ×8 at 0.3425 0.5306 0.9418; neighbours 1 O at 0.98 Å
W ×8 at 0.4370 0.8767 0.8696; neighbours 4 O at 1.76–1.79 Å
O ×8 at 0.5673 0.8058 0.9809; neighbours 1 W at 1.79 Å, 1 Li at 1.93 Å, 1 K at 3.04 Å
O ×8 at 0.3635 0.6060 0.9444; neighbours 2 H at 0.98 Å, 1 Li at 1.96 Å, 2 K at 2.93–2.96 Å
O ×8 at 0.2252 0.8992 0.9346; neighbours 1 W at 1.79 Å, 1 Li at 1.89 Å, 1 K at 2.82 Å
O ×8 at 0.5329 0.9975 0.8319; neighbours 1 W at 1.76 Å, 2 K at 2.78–2.82 Å
O ×8 at 0.9188 0.7983 0.7691; neighbours 1 W at 1.78 Å, 1 Li at 1.90 Å, 2 K at 2.77–3.05 Å
Volume 129.7 Å³ per formula unit, formation energy −1929 kJ/mol
>>>

Give each line before this that contains "Space".

Space group P1 (No. 1), 13 atoms in the conventional cell
Space group P1 (No. 1), 13 atoms in the conventional cell
Space group P1 (No. 1), 13 atoms in the conventional cell
Space group P1 (No. 1), 13 atoms in the conventional cell
Space group Pbca (No. 61), 80 atoms in the conventional cell